I've been to Fort Lauderdale many times, always the day prior to boarding a cruise ship. I've generally stayed in one particular hotel that has both an airport and cruiseport shuttle. Nearby is a shopping mall and a Moonlight diner (which I enjoy immensely). However, I've always left on the disembarkation day so really haven't any time. My bucket list item for this trip was to be on the beach to wave goodbye to the cruise ships as they sailed out. Hotels on or near the beach tend to be expensive but I used my Airmiles points to book two nights at the Best Western Plus Oceanside and it cost me only $84 Canadian. Hooray for points!
As the name implies the hotel is near the beach but not ocean view. My room was actually on the ground floor and overlooked the pool. The beach was less than a five minute walk away. I was pleased with the room and hotel amenities. They offered a free breakfast, with a wide variety of items to choose from, and also had a lunch and dinner menu.
Both were delicious and I couldn't finish it all as the burger was huge! While I ate indoors, this was the view from my seat in the restaurant. Lovely!
After lunch it was back to the hotel to relax by the pool before heading back out to the beach for my walk down to the end where the cruise ships sail. Unfortunately by 4 p.m. the nice weather didn't hold and according to the weather channel a "rare Nor'Easter" was blowing in. It was a tough walk with the wind blowing towards me, and the sand swirling around As a result I didn't get as far down the beach as I had wanted...but it still worked out okay.
These are the Point of America's apartments at the side of the channel. This is what casts a large shadow on the beach (when the sun is shining).
I think you can see how windy it was by the trees and the haze in the air is the sand.
I waited for about 20 minutes, all while being sandblasted, and then there she was! It is the Crown Princess appearing from behind the apartment block.
It was such a different perspective and despite the weather I was so excited to be there.
This photo makes me think the ship is parked on the beach. You can see I wasn't the only one out to watch her sail-away. Hardy souls all of us.
It was bittersweet to watch her sail away. I had such a marvelous cruise, and hope that those who are on her for the next ten days (they'll have disembarked today I believe) did too. Though I suspect the waters were a bit rougher at least at the beginning.
I turned around after the ship was further out to see and headed back to the hotel.
My hotel was back of the buildings in the gap between the ones in the foreground and the ones further back. It was a lot further down the beach than I expected, but walking back was easier then the walk out because the wind blew me that way! There were still people on the beach but it was mostly hotel staff picking up the chairs, beach towels and any other debris.
The following morning after a great breakfast, I headed back out towards the shopping area. It was raining off and on, though still warm, but the promenade was closed. I was disappointed as I would have liked to have walked along the beach. However, that disappointed turned to surprise when I came across this:
Who knew there were river boats in Fort Lauderdale? Not me! I walked for about 45 minutes before I turned back (with a stop at a CVS for a bottle of water and snacks for the plane). As I came up to the pier, I noticed there were people getting on board so I stopped at the ticket office to find out about the cruise. The ticket taker told me this was a river cruise, the cost was $25, but they had a later cruise at 1:30 that was 3 hours in length and would visit their private island with a wildlife sanctuary with a cost of $33US. She mentioned there were options to buy lunch on the island as well. I was sold!
I went back to the hotel, dropped off my bag and read by the pool for a bit. I would note, I chose to do so because there was a sign reading "No outside food or drink allowed". That turned out not to be true but what did I know? As I was walking back to the pier, I was drenched in a brief downpour. I was glad to have my rain jacket but even it was soggy. It was okay though because after purchasing my ticket and while standing in line the sun came out again and I was dry by the time we boarded.
Along the way one of the crew kept us informed as to the history of the houses we were seeing. I can't recall what we were told about any of them. In any event, it was interesting, and the stories were often funny.
I'll let the photos tell most of my story.
I thought this might be a fun way to do a river cruise. Maybe next time.
There were several bridges that opened as we sailed through.
Check out the fruit on this tree. I should mention every house we passed had a least one boat in front of it.
(The third one is behind the one that is peeping out of the water).
Besides there were enough other creatures and beautiful flowers to keep me moving.
The sign reads "Caution, I bite!"
Later the alligator handler came out of the pit to show off this baby alligator. One could, if so inclined, have a photo taken with it for $5. the proceeds go to the sanctuary.
I chose not to do so, instead I purchased my lunch, a simple hot dog and drink and sat watching people feed the peacocks. Unfortunately they were givings bits of their hamburger or hotdog buns - not likely an appropriate food.
As you likely tell, the weather was sunny while we were on the island. That held true for most of the return cruise.
I particularly liked the look of this property. What a lovely spot to sit and watch the marine traffic!
Pasted in at this point: a table of results
'''
# Crystal structures of Mg6WFe (calculated, ±5 kJ/mol)

A) Amm2, 149.2 Å³ per formula unit, relative energy 0.0 kJ/mol; a = 4.720 Å, b = 5.885 Å, c = 10.740 Å
   Mg (0.500, 0.262, 0.081): 2 Fe at 2.78–3.34 Å, 8 Mg at 2.80–3.08 Å, 2 W at 2.98 Å
   Mg (0.500, 0.000, 0.327): 10 Mg at 2.90–3.07 Å, 2 Fe at 2.95 Å
   Mg (0.000, 0.743, 0.423): 8 Mg at 2.86–3.11 Å, 2 W at 2.89–3.23 Å, 2 Fe at 3.03 Å
   Mg (0.000, 0.000, 0.170): 10 Mg at 2.90–3.11 Å, 2 W at 2.95 Å
   Fe (0.500, 0.500, 0.305): 2 W at 2.67 Å, 10 Mg at 2.78–3.34 Å
   W (0.000, 0.500, 0.189): 2 Fe at 2.67 Å, 10 Mg at 2.89–3.23 Å
B) Amm2, 149.3 Å³ per formula unit, relative energy 41.6 kJ/mol; a = 4.817 Å, b = 5.821 Å, c = 10.651 Å
   Mg (0.500, 0.251, 0.423): 8 Mg at 2.90–3.04 Å, 2 Fe at 2.99–3.07 Å, 2 W at 3.02–3.05 Å
   Mg (0.000, 0.744, 0.086): 8 Mg at 2.84–3.21 Å, 2 W at 2.95 Å, 2 Fe at 2.97 Å
   Mg (0.000, 0.000, 0.316): 10 Mg at 2.86–3.21 Å, 2 Fe at 2.87 Å
   Mg (0.000, 0.500, 0.321): 2 W at 2.87 Å, 10 Mg at 2.88–3.19 Å
   Fe (0.500, 0.000, 0.169): 10 Mg at 2.87–3.07 Å, 2 W at 2.91 Å
   W (0.500, 0.500, 0.174): 10 Mg at 2.87–3.05 Å, 2 Fe at 2.91 Å
'''
-- end --
We were told this tower has 24 carat gold on it...I would doubt that as I suspect someone would find a way to steal it.
It was owned (or perhaps is) by an extremely wealthy long time resident of Fort Lauderdale whose name escapes me. If memory serves, it was part of a large compound containing two large guest houses, a huge shed that purportedly held the lawn mower, and the main house...which was humongous!
Just as we reached the channel where we would turn towards the pier, it began to rain again. The bridge you see in this photo, I believe is the one at I had pictured in the shots from the cruise ship...just the opposite side.
When we reached the pier it was pouring rain, so I got drenched once again as I walked back to the hotel. After changing clothes, I hung the wet items to dry in front of the a/c unit. It was still raining so I read for a hour or so before I went to dinner in the hotel. I didn't want to walk the 20 minutes in the weather again.
As I was waiting for my dinner, a couple were looking for a table, and as I was at a four top, I offered to share. We had a wonderful chat (though I've forgotten their names already) as they were sailing the following day. They had driven from Galveston, Texas, a few days prior and had spent some time with family in another part of Florida before making their way to Fort Lauderdale for their cruise.
The rest of the evening I spent repacking the suitcase and carry-on. I needed an early night because I had to head to the airport by 4:30 in the morning for my 7 a.m. flight to Toronto. After a 3 1/2 layover in TO, I was on my home to Regina arriving at 3:30 p.m. local time. It felt good to be home, and best of all there was very little snow left!
So ends my final journey for this year (at least at this point I have nothing else planned). It was another wonderful trip, filled with fun experiences and great people.
Hope you've enjoyed the photos and stories. I'll be back soon with an update on the preparations underway to get the house ready for sale...and all the other boring stuff that happens in my average life. Have a great day everyone!
I have thoroughly enjoyed the recap of your trip and the photos. As an aside, when I was a kid the souvenir shops on the northwest Florida beaches used to sell baby alligators to tourists. There would be a large container similar to an indoor turtle pond filled with baby gators with rubber bands around their snouts. I have no idea who would ever buy one, but obviously someone did. Occasionally a 12 or so foot gator will be photographed in one of the nearby lakes and every time TheHub and I wonder if it is one of those babies that someone bought and then released after they grew a little.
ReplyDeleteI have so enjoyed your cruise experiences but think I would have loved the river boat the best. I use to boat the inland water ways a lot when I lived in S. Fla. You really got a great price for the hotel, it would have been great for one night but for 2? Well done. Now back to normal and memories.
ReplyDeleteI've enjoyed your posts and photos too!
ReplyDeleteRandom thoughts:
Boy, when you see the cruise ship from the ground, you really get to see the size. She's immense!
Those fries in your burger/fries pic are making me hungry. LOL. Bet they were delicious!
The riverboat cruise looked wonderful, a fun way to explore. I do have very mixed feelings about these kinds of "sanctuaries," though.
Anyway, I'm glad it was such a fantastic time. I'm sure you'll be booking another cruise sooner than later. :-)
A really nice way to end your holiday - glad you had a good time. We are continuing on as if we are still moving. Organizing closets, cleaning bathroom fans (seriously we should do it more often), vaccuuming baseboards
ReplyDeleteSo glad you got to do something on your bucket list!
ReplyDeleteI wonder that the big ship can sail so close to the shore. It must have been farther away than it looked, or there must have been a sudden drop-off. Either way, it was an impressive sight.